WASHINGTON — Congress handed President Obama another victory the night of April 2 approving nearly all the elements of his $3.5 trillion budget and clearing the way for sweeping health care, education, and clean energy reform.
Obama’s budget which will take effect Oct. 1, allocates $115 billion in federal aid to education, nearly three times more than ex-President George W. Bush’s budget. For a health care reform fund, Obama allocates $634 billion, and for alternative energy and green jobs, $150 billion.
+++
Crystal structures (calculated, ±0.05 eV per atom)

### CoCr2Se4
Space group P-1 (No. 2), 7 atoms in the conventional cell
Cell: a = 4.979 Å, b = 5.005 Å, c = 6.328 Å, α = 108.14 °, β = 109.15 °, γ = 99.03 °
Cr ×2 at 0.6344 0.3829 0.2520; neighbours 6 Se at 2.50–2.57 Å
Co ×1 at 0.0000 0.0000 0.0000; neighbours 4 Se at 2.38–2.42 Å
Se ×2 at 0.1689 0.4874 0.2978; neighbours 1 Co at 2.38 Å, 3 Cr at 2.51–2.54 Å
Se ×2 at 0.3195 0.1295 0.8078; neighbours 1 Co at 2.42 Å, 3 Cr at 2.50–2.57 Å
Volume 135.6 Å³ per formula unit, formation energy -2.68 eV per formula unit

---

### CrCo2Si
Space group Fm-3m (No. 225), 16 atoms in the conventional cell
Cell: a = 5.631 Å
Cr ×4 at 0.5000 0.5000 0.0000; neighbours 8 Co at 2.44 Å, 6 Si at 2.82 Å
Co ×8 at 0.2500 0.7500 0.7500; neighbours 4 Cr at 2.44 Å, 4 Si at 2.44 Å, 6 Co at 2.82 Å
Si ×4 at 0.5000 0.5000 0.5000; neighbours 8 Co at 2.44 Å, 6 Cr at 2.82 Å
Volume 44.6 Å³ per formula unit, formation energy -1.06 eV per formula unit
Same arrangement of atoms: EuAg2Cd, Ta2FeOs, Lu2IrPd, Ba2SrNp

* * *

Crystal structures (±0.03 eV per atom)

### Cs4Co3F10
Space group Cmce (No. 64), 68 atoms in the conventional cell
Cell: a = 6.158 Å, b = 14.409 Å, c = 13.784 Å
Cs ×8 at 0.0000 0.4565 0.1391; neighbours 10 F at 2.89–3.15 Å
Cs ×8 at 0.5000 0.2567 0.1110; neighbours 11 F at 3.03–3.58 Å
Co ×4 at 0.5000 0.5000 0.0000; neighbours 6 F at 2.03 Å
Co ×8 at 0.0000 0.1215 0.1542; neighbours 6 F at 1.95–2.11 Å
F ×8 at 0.2500 0.1152 0.2500; neighbours 2 Co at 2.03 Å, 4 Cs at 3.15–3.19 Å
F ×8 at 0.0000 0.2564 0.1486; neighbours 1 Co at 1.95 Å, 5 Cs at 2.89–3.58 Å
F ×8 at 0.5000 0.4756 0.1452; neighbours 2 Co at 2.03–2.11 Å, 4 Cs at 2.99–3.19 Å
F ×16 at 0.2152 0.1005 0.0376; neighbours 2 Co at 2.03–2.10 Å, 4 Cs at 3.03–3.19 Å
Volume 305.7 Å³ per formula unit, formation energy -45.54 eV per formula unit

---

### CsCoFeF6
Space group Imma (No. 74), 36 atoms in the conventional cell
Cell: a = 7.281 Å, b = 7.381 Å, c = 10.390 Å
Cs ×4 at 0.5000 0.2500 0.6194; neighbours 18 F at 3.06–3.74 Å
Fe ×4 at 0.0000 0.0000 0.5000; neighbours 6 F at 1.91–1.95 Å
Co ×4 at 0.2500 0.2500 0.2500; neighbours 6 F at 1.98–2.04 Å
F ×4 at 0.0000 0.2500 0.5608; neighbours 2 Fe at 1.95 Å, 3 Cs at 3.32–3.69 Å
F ×4 at 0.5000 0.7500 0.6755; neighbours 2 Co at 1.98 Å, 3 Cs at 3.06–3.74 Å
F ×16 at 0.8119 0.4510 0.3771; neighbours 1 Fe at 1.91 Å, 1 Co at 2.04 Å, 3 Cs at 3.17–3.73 Å
Volume 139.6 Å³ per formula unit, formation energy -24.09 eV per formula unit

---

### CsCoTaO2F4
Space group C2 (No. 5), 36 atoms in the conventional cell
Cell: a = 10.395 Å, b = 10.648 Å, c = 7.361 Å, β = 134.52 °
Cs ×2 at 0.5000 0.8902 0.0000; neighbours 11 F at 3.10–3.94 Å, 5 O at 3.19–3.85 Å
Cs ×2 at 0.0000 0.6442 0.5000; neighbours 9 F at 3.08–3.78 Å, 7 O at 3.71–3.86 Å
Ta ×4 at 0.7570 0.7570 0.7408; neighbours 3 O at 1.79–1.94 Å, 3 F at 1.98–2.13 Å
Co ×4 at 0.5005 0.5004 0.2484; neighbours 5 F at 1.99–2.14 Å, 1 O at 2.00 Å
O ×2 at 0.5000 0.7834 0.5000; neighbours 2 Ta at 1.93 Å, 3 Cs at 3.84 Å
O ×2 at 0.0000 0.6896 0.0000; neighbours 2 Ta at 1.94 Å, 3 Cs at 3.19–3.71 Å
O ×4 at 0.8064 0.8778 0.6280; neighbours 1 Ta at 1.79 Å, 1 Co at 2.00 Å, 3 Cs at 3.30–3.86 Å
F ×2 at 0.5000 0.5761 0.0000; neighbours 2 Co at 1.99 Å, 3 Cs at 3.34–3.78 Å
F ×2 at 0.0000 0.9339 0.5000; neighbours 2 Co at 1.99 Å, 3 Cs at 3.08–3.74 Å
F ×4 at 0.2057 0.8639 0.0049; neighbours 1 Ta at 1.98 Å, 1 Co at 2.14 Å, 2 Cs at 3.10–3.56 Å
+++
-- end --
The House and Senate also voted to preserve beyond the 2010 expiration Obama’s tax cuts for working families although the lawmakers stopped short of making Obama’s $800 tax credit for working families permanent. Both houses also voted to allow expiration of ex-president George W. Bush’s tax cuts for the rich, amid gnashing of teeth by the Republican right.
The party-line vote for the non-binding Budget Resolution was 233 to 196 in the House and 55 to 43 in the Senate.
American’s United for Change released a statement signed by 100 unions and other grassroots organizations on the eve of the vote. “It is our firm belief that if (Obama’s budget) priorities are enacted we will turn back the trend of rising poverty, unemployment, hunger and homelessness,” the statement said.
The Republican leadership cobbled together their alternative that included a scheme to destroy Medicare by imposing Bush’s taxpayer subsidies of private Medical accounts. They also proposed drastic cuts in education and other human needs funding while preserving tax cuts for the rich. The GOP’s plan was so extreme that 30 Republicans in the House joined the Democrats in shooting it down.
For a time, a handful of conservative Blue Dog Democrats flirted with the idea of joining Republicans to block key programs, notably Obama’s “cap and trade” plan to reduce carbon emissions that cause global climate change. In the end, that program was approved. Only 20 Democrats voted with the Republicans.
Lawmakers backbones were stiffened by an outpouring of constituent support for Obama’s plan. Organizing for America (OFA) volunteers went door-to-door in all 50 states and collected more than 640,000 pledges of support for President Obama’s 2010 budget. The pledges were hand-delivered to lawmakers’ offices the day before the vote.
Maggie Flanigan, 14, and Rose Nelson, 15, answered the president’s appeal and recruited 12 people to knock on doors in Salt Lake City, March 28 asking voters to sign the pledge. Flanigan had volunteered as much as 40 hours weekly in the Obama election campaign last year.
OFA is Obama’s post-election group based on the 13 million volunteers in his campaign database who will help push through the new president’s agenda.
Teacher Robert Archuleta, who spent 34 years in the Salt Lake City public schools, hailed the door-to-door effort. “Everyone in Utah is feeling good about Obama’s education budget,” Archuleta told the World by phone. “Cutbacks were being planned but funds from the stimulus package arrived and they were able to put those layoffs on hold.”
Archuleta praised the youth for jumping on the bandwagon. “A lot of the credit for that goes to Obama himself who has inspired young people to get involved and make the changes. There is a spirit in Utah and in the country that change for the better is coming,” he added.
Charles Strickland, 65, of Port Angeles, Wash., telephoned his senators, Maria Cantwell and Patty Murray, both Democrats, to ask them to support Obama’s budget.
Next comes a data listing. The page continues afterwards.
+++
Relaxed crystal structures (calculated, ±0.03 eV/atom)

MgZnV4O10
Space group Amm2 (No. 38), 32 atoms in the conventional cell
Cell: a = 11.574 Å, b = 3.448 Å, c = 10.128 Å
Mg ×2 at 0.0000 0.5000 0.0092; neighbours 5 O at 1.93–2.22 Å
V ×4 at 0.3498 0.0000 0.2109; neighbours 5 O at 1.63–2.00 Å
V ×4 at 0.1482 0.5000 0.2867; neighbours 5 O at 1.68–2.00 Å
Zn ×2 at 0.5000 0.5000 0.4079; neighbours 4 O at 2.00 Å
O ×2 at 0.0000 0.5000 0.2000; neighbours 2 V at 1.93 Å, 1 Mg at 1.93 Å
O ×2 at 0.5000 0.0000 0.3086; neighbours 2 Zn at 2.00 Å, 2 V at 2.00 Å
O ×4 at 0.8188 0.0000 0.2211; neighbours 3 V at 1.89–1.95 Å
O ×4 at 0.6789 0.5000 0.2833; neighbours 3 V at 1.90–2.00 Å
O ×4 at 0.3828 0.0000 0.0544; neighbours 1 V at 1.63 Å, 1 Zn at 2.01 Å
O ×4 at 0.1073 0.5000 0.4456; neighbours 1 V at 1.68 Å, 2 Mg at 2.22 Å
Volume 202.1 Å³ per formula unit, formation energy -2.407 eV/atom

---

MgZn6V12O24
Space group P1 (No. 1), 43 atoms in the conventional cell
Cell: a = 5.914 Å, b = 5.925 Å, c = 14.788 Å, α = 84.10 °, β = 89.98 °, γ = 60.11 °
Mg ×1 at 0.7550 0.4926 0.9974; neighbours 6 O at 2.04–2.12 Å
V ×1 at 0.7779 0.4481 0.1755; neighbours 6 O at 1.97–2.18 Å
V ×1 at 0.2873 0.4466 0.1744; neighbours 6 O at 1.98–2.21 Å
V ×1 at 0.5067 0.9975 0.5007; neighbours 6 O at 2.00–2.02 Å
V ×1 at 0.2878 0.9386 0.1671; neighbours 6 O at 2.03–2.12 Å, 1 V at 2.70 Å
V ×1 at 0.1468 0.2209 0.3341; neighbours 6 O at 2.01–2.03 Å
V ×1 at 0.0084 0.9979 0.5006; neighbours 6 O at 2.00–2.02 Å
V ×1 at 0.2355 0.5460 0.8249; neighbours 6 O at 1.97–2.11 Å, 1 Zn at 2.53 Å
V ×1 at 0.0077 0.4967 0.5010; neighbours 6 O at 2.01–2.02 Å
V ×1 at 0.7318 0.0510 0.8390; neighbours 6 O at 1.99–2.10 Å
V ×1 at 0.8681 0.7775 0.6657; neighbours 6 O at 2.00–2.04 Å
V ×1 at 0.7293 0.5452 0.8238; neighbours 6 O at 1.94–2.08 Å
V ×1 at 0.2571 0.9955 0.9833; neighbours 6 O at 2.08–2.31 Å, 1 V at 2.70 Å
Zn ×1 at 0.7640 0.9825 0.0557; neighbours 3 O at 1.90 Å
Zn ×1 at 0.4867 0.5403 0.3793; neighbours 4 O at 1.95 Å
Zn ×1 at 0.2645 0.4911 0.9973; neighbours 6 O at 2.07–2.16 Å, 1 V at 2.53 Å
Zn ×1 at 0.2133 0.0874 0.7086; neighbours 4 O at 1.96–1.98 Å
Zn ×1 at 0.8044 0.9059 0.2958; neighbours 4 O at 1.95–1.97 Å
Zn ×1 at 0.5293 0.4540 0.6221; neighbours 4 O at 1.95–1.97 Å
O ×1 at 0.5936 0.7839 0.0798; neighbours 1 Zn at 1.90 Å, 1 Mg at 2.04 Å, 3 V at 2.09–2.17 Å
O ×1 at 0.4630 0.5865 0.2456; neighbours 1 Zn at 1.96 Å, 3 V at 1.97–2.03 Å
O ×1 at 0.5948 0.3289 0.0886; neighbours 2 Zn at 1.90–2.10 Å, 2 V at 2.07 Å, 1 Mg at 2.07 Å
O ×1 at 0.1327 0.7863 0.0809; neighbours 2 Zn at 1.91–2.07 Å, 3 V at 2.08–2.17 Å
O ×1 at 0.4384 0.0986 0.2474; neighbours 1 Zn at 1.97 Å, 3 V at 1.98–2.04 Å
O ×1 at 0.3151 0.3421 0.4218; neighbours 1 Zn at 1.96 Å, 3 V at 2.00–2.02 Å
O ×1 at 0.9763 0.5625 0.2493; neighbours 1 Zn at 1.97 Å, 3 V at 1.99–2.03 Å
O ×1 at 0.0987 0.3053 0.0848; neighbours 4 V at 2.12–2.31 Å, 1 Mg at 2.12 Å, 1 Zn at 2.15 Å
O ×1 at 0.3116 0.8871 0.4209; neighbours 1 Zn at 1.95 Å, 3 V at 2.01 Å
O ×1 at 0.1866 0.1373 0.5739; neighbours 1 Zn at 1.98 Å, 3 V at 2.00–2.02 Å
O ×1 at 0.9775 0.0990 0.2479; neighbours 1 Zn at 1.96 Å, 3 V at 1.98–2.05 Å
O ×1 at 0.8565 0.3453 0.4211; neighbours 1 Zn at 1.96 Å, 3 V at 2.01–2.02 Å
O ×1 at 0.1594 0.6503 0.5802; neighbours 1 Zn at 1.96 Å, 3 V at 2.01 Å
O ×1 at 0.0350 0.8982 0.7561; neighbours 1 Zn at 1.97 Å, 3 V at 1.97–2.04 Å
O ×1 at 0.7031 0.1088 0.5799; neighbours 1 Zn at 1.95 Å, 3 V at 2.00–2.02 Å
O ×1 at 0.8294 0.8566 0.4287; neighbours 1 Zn at 1.95 Å, 3 V at 2.00–2.02 Å
+++
The page goes on here.
Strickland accused Republicans of “hypocrisy” in whipping up hysteria against deficit spending. “This is not the time to worry about running up the national debt,” he said. “They should have been worrying about that debt over the past eight years when they were pouring tens of billions down that rat-hole in Iraq.”
Washington State’s government, he said, is struggling because of the economic crisis. “Only the federal government can help prevent a collapse,” he told the World in a phone interview.
OFA Media Director Natalie Wyeth told the World via email that one of the volunteers in Denver, Colo., had voted for John McCain but spent last Saturday collecting pledges for the Obama budget. A canvasser in Pennsylvania knocked on the door of a Republican and opened a friendly conversation about the need for Obama’s budget.
“That speaks to one of OFA’s objectives,” she said, “to engage voters across the country in a dialogue regardless of their political affiliation about the important issues facing our country and provide them with the tools needed to play a part in the legislative process.”
AUFC spokesman Jeremy Funk said the coalition is planning town hall meetings on health care reform in the weeks ahead and tax day picketlines April 15 at post offices across the nation to protest Republicans’ hard line defense of Bush tax cuts for the rich.